[Request]
Copy the lines further on exactly.

[Material]
/*
## Crystal structures (computed, ±1.2 kcal/mol per atom)

CsCa3
Space group I4/mmm (No. 139), 8 atoms in the conventional cell
Cell: a = 6.156 Å, c = 10.877 Å
Cs ×2 at 0.0000 0.0000 0.0000; neighbours 12 Ca at 4.11–4.35 Å
Ca ×4 at 0.0000 0.5000 0.2500; neighbours 8 Ca at 4.11–4.35 Å, 4 Cs at 4.11 Å
Ca ×2 at 0.0000 0.0000 0.5000; neighbours 8 Ca at 4.11 Å, 4 Cs at 4.35 Å
Volume 206.1 Å³ per formula unit, formation energy 21 kcal/mol

---

Pm2PtCu
Space group Fm-3m (No. 225), 16 atoms in the conventional cell
Cell: a = 7.037 Å
Pm ×8 at 0.7500 0.7500 0.2500; neighbours 4 Pt at 3.05 Å, 4 Cu at 3.05 Å, 6 Pm at 3.52 Å
Cu ×4 at 0.5000 0.5000 0.5000; neighbours 8 Pm at 3.05 Å
Pt ×4 at 0.0000 0.0000 0.0000; neighbours 8 Pm at 3.05 Å
Volume 87.1 Å³ per formula unit, formation energy -60 kcal/mol
Same arrangement of atoms: Dy2AgAu, LiEr2Os, LiAg2Al, Nd2AgIn

---

## Crystal structures (±0.05 eV per atom)

B
Space group C2/m (No. 12), 24 atoms in the conventional cell
Cell: a = 8.166 Å, b = 7.607 Å, c = 4.684 Å, β = 115.35 °
B ×4 at 0.2028 0.0000 0.6967; neighbours 3 B at 1.64–1.68 Å
B ×8 at 0.6075 0.3759 0.0072; neighbours 6 B at 1.70–1.89 Å
B ×4 at 0.0876 0.0000 0.3003; neighbours 5 B at 1.68–1.88 Å
B ×8 at 0.2687 0.1884 0.8819; neighbours 4 B at 1.58–1.73 Å
Volume 11.0 Å³ per formula unit, formation energy 0.57 eV per formula unit

Hf3C
Space group Immm (No. 71), 8 atoms in the conventional cell
Cell: a = 3.291 Å, b = 4.511 Å, c = 9.714 Å
Hf ×2 at 0.5000 0.0000 0.5000; neighbours 2 C at 2.26 Å, 12 Hf at 3.19–3.31 Å
Hf ×4 at 0.5000 0.0000 0.8407; neighbours 2 C at 2.26 Å, 12 Hf at 3.10–3.31 Å
C ×2 at 0.5000 0.5000 0.5000; neighbours 6 Hf at 2.26 Å
Volume 72.1 Å³ per formula unit, formation energy -2.09 eV per formula unit

MgCu5FeS4
Space group P1 (No. 1), 11 atoms in the conventional cell
Cell: a = 3.851 Å, b = 4.004 Å, c = 14.381 Å, α = 92.72 °, β = 91.12 °, γ = 117.55 °
Mg ×1 at 0.0931 0.3164 0.2015; neighbours 4 S at 2.41–2.47 Å
Fe ×1 at 0.2856 0.8650 0.9999; neighbours 3 S at 2.28–2.37 Å, 1 Cu at 2.51 Å
Cu ×1 at 0.3003 0.9833 0.6546; neighbours 2 S at 2.17 Å
Cu ×1 at 0.2697 0.4536 0.5257; neighbours 3 S at 2.28–2.31 Å
Cu ×1 at 0.3127 0.3743 0.8899; neighbours 3 S at 2.33–2.79 Å, 1 Fe at 2.51 Å
Cu ×1 at 0.2493 0.9247 0.3968; neighbours 2 S at 2.16 Å
Cu ×1 at 0.9425 0.7293 0.8130; neighbours 3 S at 2.26–2.43 Å
S ×1 at 0.9700 0.2418 0.0305; neighbours 3 Fe at 2.28–2.37 Å, 1 Cu at 2.38 Å, 1 Mg at 2.47 Å
S ×1 at 0.5937 0.0962 0.7912; neighbours 6 Cu at 2.17–2.79 Å
S ×1 at 0.4327 0.9785 0.2546; neighbours 1 Cu at 2.16 Å, 3 Mg at 2.41 Å
S ×1 at 0.9421 0.8120 0.5255; neighbours 5 Cu at 2.17–2.31 Å
Volume 196.2 Å³ per formula unit, formation energy -4.30 eV per formula unit

Mg7Bi
Space group P-6m2 (No. 187), 8 atoms in the conventional cell
Cell: a = 6.394 Å, c = 5.278 Å
Mg ×3 at 0.1678 0.3355 0.5000; neighbours 10 Mg at 3.18–3.22 Å, 2 Bi at 3.20 Å
Mg ×3 at 0.8382 0.1618 0.0000; neighbours 10 Mg at 3.10–3.29 Å, 2 Bi at 3.25 Å
Mg ×1 at 0.3333 0.6667 0.0000; neighbours 12 Mg at 3.20–3.21 Å
Bi ×1 at 0.6667 0.3333 0.5000; neighbours 12 Mg at 3.20–3.25 Å
Volume 186.9 Å³ per formula unit, formation energy -0.37 eV per formula unit
Same arrangement of atoms: Mg7Ni, Mg7Hf, Mg7Ga

Eu6Rh30P19
Space group P-3 (No. 147), 55 atoms in the conventional cell
Cell: a = 15.547 Å, c = 3.793 Å
Eu ×6 at 0.3933 0.2967 0.7499; neighbours 6 P at 2.97–3.00 Å, 12 Rh at 3.06–3.49 Å, 2 Eu at 3.79 Å
P ×6 at 0.1382 0.8824 0.7527; neighbours 7 Rh at 2.32–2.49 Å, 2 Eu at 2.99 Å
*/

[Reply]
## Crystal structures (computed, ±1.2 kcal/mol per atom)

CsCa3
Space group I4/mmm (No. 139), 8 atoms in the conventional cell
Cell: a = 6.156 Å, c = 10.877 Å
Cs ×2 at 0.0000 0.0000 0.0000; neighbours 12 Ca at 4.11–4.35 Å
Ca ×4 at 0.0000 0.5000 0.2500; neighbours 8 Ca at 4.11–4.35 Å, 4 Cs at 4.11 Å
Ca ×2 at 0.0000 0.0000 0.5000; neighbours 8 Ca at 4.11 Å, 4 Cs at 4.35 Å
Volume 206.1 Å³ per formula unit, formation energy 21 kcal/mol

---

Pm2PtCu
Space group Fm-3m (No. 225), 16 atoms in the conventional cell
Cell: a = 7.037 Å
Pm ×8 at 0.7500 0.7500 0.2500; neighbours 4 Pt at 3.05 Å, 4 Cu at 3.05 Å, 6 Pm at 3.52 Å
Cu ×4 at 0.5000 0.5000 0.5000; neighbours 8 Pm at 3.05 Å
Pt ×4 at 0.0000 0.0000 0.0000; neighbours 8 Pm at 3.05 Å
Volume 87.1 Å³ per formula unit, formation energy -60 kcal/mol
Same arrangement of atoms: Dy2AgAu, LiEr2Os, LiAg2Al, Nd2AgIn

---

## Crystal structures (±0.05 eV per atom)

B
Space group C2/m (No. 12), 24 atoms in the conventional cell
Cell: a = 8.166 Å, b = 7.607 Å, c = 4.684 Å, β = 115.35 °
B ×4 at 0.2028 0.0000 0.6967; neighbours 3 B at 1.64–1.68 Å
B ×8 at 0.6075 0.3759 0.0072; neighbours 6 B at 1.70–1.89 Å
B ×4 at 0.0876 0.0000 0.3003; neighbours 5 B at 1.68–1.88 Å
B ×8 at 0.2687 0.1884 0.8819; neighbours 4 B at 1.58–1.73 Å
Volume 11.0 Å³ per formula unit, formation energy 0.57 eV per formula unit

Hf3C
Space group Immm (No. 71), 8 atoms in the conventional cell
Cell: a = 3.291 Å, b = 4.511 Å, c = 9.714 Å
Hf ×2 at 0.5000 0.0000 0.5000; neighbours 2 C at 2.26 Å, 12 Hf at 3.19–3.31 Å
Hf ×4 at 0.5000 0.0000 0.8407; neighbours 2 C at 2.26 Å, 12 Hf at 3.10–3.31 Å
C ×2 at 0.5000 0.5000 0.5000; neighbours 6 Hf at 2.26 Å
Volume 72.1 Å³ per formula unit, formation energy -2.09 eV per formula unit

MgCu5FeS4
Space group P1 (No. 1), 11 atoms in the conventional cell
Cell: a = 3.851 Å, b = 4.004 Å, c = 14.381 Å, α = 92.72 °, β = 91.12 °, γ = 117.55 °
Mg ×1 at 0.0931 0.3164 0.2015; neighbours 4 S at 2.41–2.47 Å
Fe ×1 at 0.2856 0.8650 0.9999; neighbours 3 S at 2.28–2.37 Å, 1 Cu at 2.51 Å
Cu ×1 at 0.3003 0.9833 0.6546; neighbours 2 S at 2.17 Å
Cu ×1 at 0.2697 0.4536 0.5257; neighbours 3 S at 2.28–2.31 Å
Cu ×1 at 0.3127 0.3743 0.8899; neighbours 3 S at 2.33–2.79 Å, 1 Fe at 2.51 Å
Cu ×1 at 0.2493 0.9247 0.3968; neighbours 2 S at 2.16 Å
Cu ×1 at 0.9425 0.7293 0.8130; neighbours 3 S at 2.26–2.43 Å
S ×1 at 0.9700 0.2418 0.0305; neighbours 3 Fe at 2.28–2.37 Å, 1 Cu at 2.38 Å, 1 Mg at 2.47 Å
S ×1 at 0.5937 0.0962 0.7912; neighbours 6 Cu at 2.17–2.79 Å
S ×1 at 0.4327 0.9785 0.2546; neighbours 1 Cu at 2.16 Å, 3 Mg at 2.41 Å
S ×1 at 0.9421 0.8120 0.5255; neighbours 5 Cu at 2.17–2.31 Å
Volume 196.2 Å³ per formula unit, formation energy -4.30 eV per formula unit

Mg7Bi
Space group P-6m2 (No. 187), 8 atoms in the conventional cell
Cell: a = 6.394 Å, c = 5.278 Å
Mg ×3 at 0.1678 0.3355 0.5000; neighbours 10 Mg at 3.18–3.22 Å, 2 Bi at 3.20 Å
Mg ×3 at 0.8382 0.1618 0.0000; neighbours 10 Mg at 3.10–3.29 Å, 2 Bi at 3.25 Å
Mg ×1 at 0.3333 0.6667 0.0000; neighbours 12 Mg at 3.20–3.21 Å
Bi ×1 at 0.6667 0.3333 0.5000; neighbours 12 Mg at 3.20–3.25 Å
Volume 186.9 Å³ per formula unit, formation energy -0.37 eV per formula unit
Same arrangement of atoms: Mg7Ni, Mg7Hf, Mg7Ga

Eu6Rh30P19
Space group P-3 (No. 147), 55 atoms in the conventional cell
Cell: a = 15.547 Å, c = 3.793 Å
Eu ×6 at 0.3933 0.2967 0.7499; neighbours 6 P at 2.97–3.00 Å, 12 Rh at 3.06–3.49 Å, 2 Eu at 3.79 Å
P ×6 at 0.1382 0.8824 0.7527; neighbours 7 Rh at 2.32–2.49 Å, 2 Eu at 2.99 Å